== To do ==
Copy the lines below exactly.

== Input ==
Crystal structures (calculated, ±1.2 kcal/mol per atom)

KGdB4H16
Space group P2_1/c (No. 14), 44 atoms in the conventional cell
Cell: a = 8.390 Å, b = 6.743 Å, c = 8.109 Å, β = 113.82 °
K ×2 at 0.0000 0.5000 0.0000; neighbours 14 H at 2.62–3.13 Å, 6 B at 3.04–3.35 Å
Gd ×2 at 0.5000 0.0000 0.0000; neighbours 12 H at 2.28–2.39 Å, 6 B at 2.52–3.21 Å
B ×4 at 0.3282 0.7015 0.7482; neighbours 4 H at 1.20–1.23 Å, 2 Gd at 2.81–3.21 Å, 1 K at 3.35 Å
B ×4 at 0.2245 0.2997 0.3533; neighbours 4 H at 1.20–1.23 Å, 1 Gd at 2.52 Å, 2 K at 3.04–3.29 Å
H ×4 at 0.3583 0.6943 0.9098; neighbours 1 B at 1.23 Å, 1 Gd at 2.34 Å
H ×4 at 0.3837 0.8573 0.7127; neighbours 1 B at 1.23 Å, 1 Gd at 2.34 Å, 1 K at 3.13 Å
H ×4 at 0.4096 0.5615 0.7247; neighbours 1 B at 1.22 Å, 1 Gd at 2.28 Å
H ×4 at 0.1746 0.6830 0.6586; neighbours 1 B at 1.20 Å, 1 K at 2.62 Å
H ×4 at 0.0935 0.2077 0.2724; neighbours 1 B at 1.20 Å, 2 K at 2.67–2.82 Å
H ×4 at 0.1938 0.4723 0.3812; neighbours 1 B at 1.23 Å, 1 Gd at 2.36 Å, 1 K at 2.86 Å
H ×4 at 0.3163 0.2283 0.4999; neighbours 1 B at 1.22 Å, 1 Gd at 2.39 Å, 1 K at 3.07 Å
H ×4 at 0.3145 0.3065 0.2659; neighbours 1 B at 1.23 Å, 1 Gd at 2.31 Å, 1 K at 2.95 Å
Volume 209.8 Å³ per formula unit, formation energy -165 kcal/mol

Na6Li3Fe6P8O32
Space group P1 (No. 1), 55 atoms in the conventional cell
Cell: a = 6.431 Å, b = 10.416 Å, c = 10.416 Å, α = 88.85 °, β = 72.44 °, γ = 89.82 °
Na ×1 at 0.7804 0.0164 0.1598; neighbours 6 O at 2.33–2.80 Å
Na ×1 at 0.9461 0.5357 0.8366; neighbours 6 O at 2.24–2.87 Å
Na ×1 at 0.0622 0.5431 0.1390; neighbours 5 O at 2.28–2.85 Å
Na ×1 at 0.5930 0.7524 0.0040; neighbours 6 O at 2.24–2.56 Å
Na ×1 at 0.3586 0.2483 0.0014; neighbours 6 O at 2.31–2.67 Å
Na ×1 at 0.1995 0.9464 0.8663; neighbours 5 O at 2.26–2.83 Å
Li ×1 at 0.4505 0.9654 0.5122; neighbours 3 O at 2.07–2.10 Å
Li ×1 at 0.8341 0.2718 0.8736; neighbours 3 O at 1.88–1.96 Å
Li ×1 at 0.9628 0.5462 0.4783; neighbours 4 O at 2.06–2.29 Å
Fe ×1 at 0.3895 0.2514 0.3070; neighbours 6 O at 1.91–2.36 Å
Fe ×1 at 0.3158 0.7500 0.3073; neighbours 6 O at 2.03–2.32 Å
Fe ×1 at 0.9892 0.9986 0.5026; neighbours 6 O at 1.95–2.08 Å
Fe ×1 at 0.6832 0.2490 0.6808; neighbours 6 O at 2.00–2.32 Å
Fe ×1 at 0.6197 0.7514 0.6952; neighbours 6 O at 2.02–2.28 Å
Fe ×1 at 0.4966 0.4975 0.4997; neighbours 6 O at 1.92–2.09 Å
P ×1 at 0.5671 0.5075 0.1712; neighbours 4 O at 1.51–1.56 Å
P ×1 at 0.2358 0.2318 0.5984; neighbours 4 O at 1.51–1.58 Å
P ×1 at 0.1704 0.7381 0.5977; neighbours 4 O at 1.51–1.57 Å
P ×1 at 0.2459 0.0082 0.1768; neighbours 4 O at 1.51–1.57 Å
P ×1 at 0.7448 0.9912 0.8315; neighbours 4 O at 1.52–1.55 Å
P ×1 at 0.8422 0.2632 0.3964; neighbours 4 O at 1.52–1.57 Å
P ×1 at 0.7642 0.7595 0.4047; neighbours 4 O at 1.51–1.58 Å
P ×1 at 0.4421 0.4866 0.8294; neighbours 4 O at 1.52–1.56 Å
O ×1 at 0.6976 0.2306 0.3102; neighbours 1 P at 1.52 Å, 1 Fe at 2.00 Å, 1 Na at 2.71 Å
O ×1 at 0.6233 0.5079 0.3049; neighbours 1 P at 1.54 Å, 1 Fe at 1.95 Å, 1 Na at 2.85 Å
O ×1 at 0.6236 0.7962 0.3169; neighbours 1 P at 1.51 Å, 1 Fe at 2.07 Å, 1 Na at 2.80 Å
O ×1 at 0.7668 0.5458 0.0573; neighbours 1 P at 1.51 Å, 3 Na at 2.24–2.55 Å
O ×1 at 0.3263 0.3413 0.4888; neighbours 1 P at 1.58 Å, 2 Fe at 1.99–2.06 Å
O ×1 at 0.4859 0.3700 0.1551; neighbours 1 P at 1.56 Å, 1 Fe at 1.94 Å, 1 Na at 2.39 Å
O ×1 at 0.2524 0.6227 0.5002; neighbours 1 P at 1.57 Å, 2 Fe at 2.04–2.32 Å, 1 Li at 2.11 Å
O ×1 at 0.4207 0.1022 0.1997; neighbours 1 P at 1.57 Å, 1 Fe at 1.91 Å, 2 Na at 2.40–2.67 Å

== Result ==
Crystal structures (calculated, ±1.2 kcal/mol per atom)

KGdB4H16
Space group P2_1/c (No. 14), 44 atoms in the conventional cell
Cell: a = 8.390 Å, b = 6.743 Å, c = 8.109 Å, β = 113.82 °
K ×2 at 0.0000 0.5000 0.0000; neighbours 14 H at 2.62–3.13 Å, 6 B at 3.04–3.35 Å
Gd ×2 at 0.5000 0.0000 0.0000; neighbours 12 H at 2.28–2.39 Å, 6 B at 2.52–3.21 Å
B ×4 at 0.3282 0.7015 0.7482; neighbours 4 H at 1.20–1.23 Å, 2 Gd at 2.81–3.21 Å, 1 K at 3.35 Å
B ×4 at 0.2245 0.2997 0.3533; neighbours 4 H at 1.20–1.23 Å, 1 Gd at 2.52 Å, 2 K at 3.04–3.29 Å
H ×4 at 0.3583 0.6943 0.9098; neighbours 1 B at 1.23 Å, 1 Gd at 2.34 Å
H ×4 at 0.3837 0.8573 0.7127; neighbours 1 B at 1.23 Å, 1 Gd at 2.34 Å, 1 K at 3.13 Å
H ×4 at 0.4096 0.5615 0.7247; neighbours 1 B at 1.22 Å, 1 Gd at 2.28 Å
H ×4 at 0.1746 0.6830 0.6586; neighbours 1 B at 1.20 Å, 1 K at 2.62 Å
H ×4 at 0.0935 0.2077 0.2724; neighbours 1 B at 1.20 Å, 2 K at 2.67–2.82 Å
H ×4 at 0.1938 0.4723 0.3812; neighbours 1 B at 1.23 Å, 1 Gd at 2.36 Å, 1 K at 2.86 Å
H ×4 at 0.3163 0.2283 0.4999; neighbours 1 B at 1.22 Å, 1 Gd at 2.39 Å, 1 K at 3.07 Å
H ×4 at 0.3145 0.3065 0.2659; neighbours 1 B at 1.23 Å, 1 Gd at 2.31 Å, 1 K at 2.95 Å
Volume 209.8 Å³ per formula unit, formation energy -165 kcal/mol

Na6Li3Fe6P8O32
Space group P1 (No. 1), 55 atoms in the conventional cell
Cell: a = 6.431 Å, b = 10.416 Å, c = 10.416 Å, α = 88.85 °, β = 72.44 °, γ = 89.82 °
Na ×1 at 0.7804 0.0164 0.1598; neighbours 6 O at 2.33–2.80 Å
Na ×1 at 0.9461 0.5357 0.8366; neighbours 6 O at 2.24–2.87 Å
Na ×1 at 0.0622 0.5431 0.1390; neighbours 5 O at 2.28–2.85 Å
Na ×1 at 0.5930 0.7524 0.0040; neighbours 6 O at 2.24–2.56 Å
Na ×1 at 0.3586 0.2483 0.0014; neighbours 6 O at 2.31–2.67 Å
Na ×1 at 0.1995 0.9464 0.8663; neighbours 5 O at 2.26–2.83 Å
Li ×1 at 0.4505 0.9654 0.5122; neighbours 3 O at 2.07–2.10 Å
Li ×1 at 0.8341 0.2718 0.8736; neighbours 3 O at 1.88–1.96 Å
Li ×1 at 0.9628 0.5462 0.4783; neighbours 4 O at 2.06–2.29 Å
Fe ×1 at 0.3895 0.2514 0.3070; neighbours 6 O at 1.91–2.36 Å
Fe ×1 at 0.3158 0.7500 0.3073; neighbours 6 O at 2.03–2.32 Å
Fe ×1 at 0.9892 0.9986 0.5026; neighbours 6 O at 1.95–2.08 Å
Fe ×1 at 0.6832 0.2490 0.6808; neighbours 6 O at 2.00–2.32 Å
Fe ×1 at 0.6197 0.7514 0.6952; neighbours 6 O at 2.02–2.28 Å
Fe ×1 at 0.4966 0.4975 0.4997; neighbours 6 O at 1.92–2.09 Å
P ×1 at 0.5671 0.5075 0.1712; neighbours 4 O at 1.51–1.56 Å
P ×1 at 0.2358 0.2318 0.5984; neighbours 4 O at 1.51–1.58 Å
P ×1 at 0.1704 0.7381 0.5977; neighbours 4 O at 1.51–1.57 Å
P ×1 at 0.2459 0.0082 0.1768; neighbours 4 O at 1.51–1.57 Å
P ×1 at 0.7448 0.9912 0.8315; neighbours 4 O at 1.52–1.55 Å
P ×1 at 0.8422 0.2632 0.3964; neighbours 4 O at 1.52–1.57 Å
P ×1 at 0.7642 0.7595 0.4047; neighbours 4 O at 1.51–1.58 Å
P ×1 at 0.4421 0.4866 0.8294; neighbours 4 O at 1.52–1.56 Å
O ×1 at 0.6976 0.2306 0.3102; neighbours 1 P at 1.52 Å, 1 Fe at 2.00 Å, 1 Na at 2.71 Å
O ×1 at 0.6233 0.5079 0.3049; neighbours 1 P at 1.54 Å, 1 Fe at 1.95 Å, 1 Na at 2.85 Å
O ×1 at 0.6236 0.7962 0.3169; neighbours 1 P at 1.51 Å, 1 Fe at 2.07 Å, 1 Na at 2.80 Å
O ×1 at 0.7668 0.5458 0.0573; neighbours 1 P at 1.51 Å, 3 Na at 2.24–2.55 Å
O ×1 at 0.3263 0.3413 0.4888; neighbours 1 P at 1.58 Å, 2 Fe at 1.99–2.06 Å
O ×1 at 0.4859 0.3700 0.1551; neighbours 1 P at 1.56 Å, 1 Fe at 1.94 Å, 1 Na at 2.39 Å
O ×1 at 0.2524 0.6227 0.5002; neighbours 1 P at 1.57 Å, 2 Fe at 2.04–2.32 Å, 1 Li at 2.11 Å
O ×1 at 0.4207 0.1022 0.1997; neighbours 1 P at 1.57 Å, 1 Fe at 1.91 Å, 2 Na at 2.40–2.67 Å